Things To Read

Friday, August 16, 2013

Changes in the Wind?

We have had some very interesting experiences lately that not only indicate we are on the right track in preparing, but feel as if we are being warned that the time is soon coming that life as we know it will no longer be the same. It is hard to put into words the feelings we have, but I will try.

We've had unusual conversations with people from many different walks of life - doctors, grandmothers, friends, neighbors, people we barely know
......conversations that we've never had with them before. Conversations that very plainly indicate that these people see extreme changes coming
to our country before the end of the year. In no way are we trying to predict anything - we just want to share what we have been hearing and feeling. Most people don't have a specific catalyst or event in mind when they talk about what is coming. They just know something is very wrong - terminally wrong - and soon life will change. Not one person we have talked to feel this change will be for the better. The reactions to this coming change range from fear, to confusion, to dread, to anger, to an almost overwhelming urge to deny it is possible. Not here. Not to us. Everything will be alright.

We all live in the lap of luxury regardless of our actual financial circumstances. Do we have electricity? Refrigeration? Air conditioning? A vehicle to drive anywhere we want to go? Cell phones? Televisions (for most)? Computers? Internet? More clothes that we will ever wear? Food at our fingertips? And on, and on, and on. Can we afford to fail at gardening, raising livestock, making cheese, canning/freezing/dehydrating food? Can we always go to the store to get more? For now.....yes. For how much longer? Who knows?

We don't write about the changes coming to our world and nation to point fingers and place blame. What good would it do? Would it change the fact that sooner rather than later our lives will all be very different? Would it change the fact that soon we will have to rely on ourselves in ways we never dreamed of just a few short years ago? Will it provide a loaf of bread for our family to eat? I feel our energies are better expended learning, practicing, doing and sharing - and working very hard at it.

Because of these conversations and feelings we're trying to wrap up all loose ends. We want to make sure all of our bills are paid. When the time comes, we want to be even and square with man. If we owe anyone, we 
want them to get their money. We are trying to acquire what we feel we may need to complete some projects that are in progress or in the planning stages. We are trying to learn everything we can. And those things we want to know, but don't have the time to learn? We are getting books and other resources so that we can learn them later as time allows. When we shop, we do so with a prayer and a desire to be open to inspiration in our purchases. More than once we have been in a store and Frank or I have picked up an item, pondered, then decided to buy it. Sometimes Frank asks me what I may use the item for and I can't always tell him. I just know it will be useful to us or someone else at some point in time.

I feel our blogging career will be a short one because the internet will not always be, or at least not always be this way. I am grateful to have entered the circle of bloggers that share their skills, talents and perspectives in such a way that has enriched our knowledge and willingness to try to do more to be self-sustaining. For that I am truly grateful.

The reason we blog is to share this warning with everyone we can. We have prayed for guidance since the day we began writing 79 days ago. We bring you these messages with the hope and prayer that it will help you and your family to prepare in whatever way you can.

A man that has been warned is tasked with warning his neighbor. Share the blessing of what you know and what you can do with as many people as possible. You just never know the impact you can have.

Blessings to you all.



  1. You know, I've had many similar conversations. Granted, most of my 20-30-something peers are blind to what is going on and focused on themselves, but many of those I spend time with have similar premonitions of change as what you're seeing. I work in public safety, so I have a lot of friends who are veterans of our recent wars, and most my friends are in law enforcement/fire/EMS. So perhaps we see what's really going on in the world more clearly than our peers.

    It is hard to consider, really and truly, that the life I now live is the most luxurious I'll likely have for a long time, but it is good to know that it isn't the best I'll live. I believe the change will be for the better. No TV, having to literally work for a living, being forced into real community—sure, on the surface that looks sad, but really, I think it is a good thing. And I'm optimistic that my children will live in a better world than I live in, which is more than my parents (who are likely your peers) can say.

    So what am I doing? Like you, I'm squaring away my debts in hurry. I'm seeking out as many skills and training as I can, and trying to prepare with supplies as best I can.

    Dark times may be coming, but God is still on His throne.

    1. Thank you for sharing your views. It's always nice to hear other people are thinking and planning. Times are hard during the thunderstorm, but the rain always refreshes the earth.

      Take care. May God be with you.

      Frank and Fern

  2. Another timely and excellent post.

    It is apparent things are getting much worse for Christians, Conservatives, and people who take personal responsibility seriously. Our economy is spiraling downhill; our Government is corrupt and broken; the checks and balance system set into place by our forefathers is moot; and the scandals grow bigger by the day (with no one pursuing action for accountability). I think it's pretty safe to say, we are already on our own.

    The Government "of the people, by the people, for the people," is no longer. D.C. doesn't care about the people; it cares about power, control, and telling people what they need, should believe, and what they should be 'allowed' to have and to not have. This is not pointing fingers at any one group (all are guilty), but is just a fact; a fact that explains why we will soon see the great free America we once knew fade away and be replaced with a much less free nation and a harder lifestyle.

    Your entire post was spot on. Thank you.

    1. We work on our farm - we plant, we grow, we harvest. We read the news and try to discern what is coming. And some days - we are just plain old scared. Then it's time to pull yourself up and keep on working and learning.

      Blessings to you,


  3. Good post. I've had some of these talks lately myself.

  4. It seems to be going around. I had one at the local grocery store about 1:30am this morning. (I was up too late or early, perspective.) It's strange, I never thought I would be "preaching" so to speak, and yet, there is this inner voice prompting me to do so. I feel woefully, inadequately, under prepared for what is coming and as scared and overwhelmed as I feel, something inside has been telling me that in the end everything will be OK. What OK is and who's perspective and definition of OK it will be, I don't know, however, I feel calm and relieved when the "everything will be OK in the end" is there. Pipe dreams? or just wishful thinking? Not a clue, just doing my best to survive.


  5. Boy, did this hit home. I can tell you that I haven't heard from too many people that something is coming, but I've heard lots of complaints at how bad it is getting. However, deep in my gut, I know something is coming and it's going to change everything. Lately, I have been wanting to tell people this, to warn them. I have been "hoarding" food that I can't produce myself (flour and sugar). That's very unlike me, and it's odd for me to feel this way and do these things. I don't know what's going to happen-I know none of us does. For now, I am trying to do as much as I can and get settled any way I can. Trying to be as prepared as I can, if I can be prepared at all. So I hear you. I find it reassuring and frightening that others have had the same feelings. I guess we'll find out soon enough if we're all right!

    1. Hopefully we will find out later rather than sooner. There are days that I am scared too.


Task:
Count the lines below that hold "C6-C7-C8".

Data:
## Bond lengths and angles of C[C@H]1CCCC[C@H]1/C=N\[C@H]1CCNC1, calculated (isolated molecules, atoms numbered as in the SMILES, hydrogens last)

| bond | length (Å) |
| --- | --- |
| C1-C2 | 1.527 |
| C2-C3 | 1.531 |
| C3-C4 | 1.526 |
| C4-C5 | 1.525 |
| C5-C6 | 1.524 |
| C6-C7 | 1.530 |
| C7-C8 | 1.510 |
| C8=N9 | 1.272 |
| N9-C10 | 1.455 |
| C10-C11 | 1.538 |
| C11-C12 | 1.551 |
| C12-N13 | 1.468 |
| N13-C14 | 1.459 |
| C7-C2 | 1.544 |
| C14-C10 | 1.538 |
| C1-H15 | 1.090 |
| C1-H16 | 1.090 |
| C1-H17 | 1.089 |
| C2-H18 | 1.094 |
| C3-H19 | 1.092 |
| C3-H20 | 1.094 |
| C4-H21 | 1.091 |
| C4-H22 | 1.093 |
| C5-H23 | 1.091 |
| C5-H24 | 1.094 |
| C6-H25 | 1.094 |
| C6-H26 | 1.092 |
| C7-H27 | 1.095 |
| C8-H28 | 1.091 |
| C10-H29 | 1.092 |
| C11-H30 | 1.090 |
| C11-H31 | 1.088 |
| C12-H32 | 1.090 |
| C12-H33 | 1.087 |
| N13-H34 | 1.013 |
| C14-H35 | 1.089 |
| C14-H36 | 1.093 |

| angle | value (degrees) |
| --- | --- |
| C1-C2-C3 | 112.0 |
| C1-C2-C7 | 112.8 |
| C3-C2-C7 | 109.5 |
| C2-C3-C4 | 112.7 |
| C3-C4-C5 | 110.7 |
| C4-C5-C6 | 111.0 |
| C5-C6-C7 | 111.5 |
| C6-C7-C8 | 110.1 |
| C6-C7-C2 | 111.6 |
| C8-C7-C2 | 111.5 |
| C7-C8-N9 | 129.3 |
| C8-N9-C10 | 120.5 |
| N9-C10-C11 | 109.0 |
| N9-C10-C14 | 107.3 |


Vibrations of C=C[C@H](N)c1ccc(S(N)(=O)=O)c(C(=O)O)c1, C10H12N2O4S, computed (gas phase, harmonic)

Harmonic vibrations (cm^-1): 20, 44, 52, 80, 113, 132, 142, 165, 186, 218, 238, 278, 284, 299, 323, 340, 377, 396, 404, 424, 459, 486, 513, 550, 581, 593, 629, 644, 652, 682, 708, 738, 769, 799, 857, 873, 903, 922, 946, 947, 957, 998, 1017, 1069, 1095, 1118, 1121, 1140, 1168, 1191, 1209, 1236, 1252, 1289, 1308, 1322, 1346, 1372, 1398, 1401, 1441, 1462, 1519, 1557, 1621, 1642, 1655, 1691, 1796, 2984, 3144, 3161, 3180, 3219, 3220, 3239, 3498, 3514, 3591, 3644, 3768
Zero-point energy: 139.1 kcal/mol
Entropy at 298.15 K (vibrations below 60 cm^-1 counted as 60): 540.9 J/(mol K)
Rotational constants (GHz): 0.765, 0.264, 0.219


**Reaction thermochemistry, calculated (isolated molecules, 298.15 K, ±0.6 kcal/mol)**

reaction: reaction enthalpy (kcal/mol)
- CP(CBr)C1CNC1 + Cl → CP(CCl)C1CNC1 + Br: 2.8
- CP(CBr)C1CNC1 + ClCl → CP(CBr)C1CNC1Cl + Cl: -35.1
- CP(CBr)C1CNC1 + N → CP(CN)C1CNC1 + Br: 7.4
- CP(CBr)C1CNC1 + ClCl → ClCP(CBr)C1CNC1 + Cl: -25.6
- N=Cc1ccncc1 + ClCl → N=Cc1ccncc1Cl + Cl: -27.7
- N=Cc1ccncc1 + ClCl → N=Cc1ccnc(Cl)c1 + Cl: -28.5
- N=Cc1ccncc1 + [H][H] → NCc1ccncc1: -20.9
- N=Cc1ccncc1 + O[N+](=O)[O-] → N=Cc1ccncc1[N+](=O)[O-] + O: -24.5
- N=Cc1ccncc1 + C → C=N + Cc1ccncc1: 8.8
- N=Cc1ccncc1 + O[N+](=O)[O-] → N=Cc1ccnc([N+](=O)[O-])c1 + O: -28.4
- Nc1coc([N+](=O)[O-])n1 + ClCl → Nc1nc([N+](=O)[O-])oc1Cl + Cl: -25.1
- Nc1coc([N+](=O)[O-])n1 + 3 [H][H] → Nc1coc(N)n1 + 2 O: -124.7
- Nc1coc([N+](=O)[O-])n1 + O[N+](=O)[O-] → Nc1nc([N+](=O)[O-])oc1[N+](=O)[O-] + O: -26.0
- CCNC(=O)OCOC + O → CCN + COCOC(=O)O: 9.6
- CCNC(=O)OCOC + ClCl → COCOC(=O)NCCCl + Cl: -27.9
- CCNC(=O)OCOC + ClCl → COCOC(=O)NC(C)Cl + Cl: -32.0
- CCNC(=O)OCOC + C → CC + CNC(=O)OCOC: 6.0
- CCNC(=O)OCOC + O → CCNC(=O)O + COCO: 1.2
- CC(=O)S + C → CC + O=CS: 10.1
- CC(=O)S + ClCl → O=C(S)CCl + Cl: -24.0
- C#Cc1ccc(O)nn1 + C → C#C + Cc1ccc(O)nn1: 4.1
- C#Cc1ccc(O)nn1 + [H][H] → C=Cc1ccc(O)nn1: -44.2
- C#Cc1ccc(O)nn1 + ClCl → C#Cc1nnc(O)cc1Cl + Cl: -27.2
- C#Cc1ccc(O)nn1 + ClCl → C#Cc1cc(Cl)c(O)nn1 + Cl: -26.3
- C#Cc1ccc(O)nn1 + O[N+](=O)[O-] → C#Cc1nnc(O)cc1[N+](=O)[O-] + O: -20.9
- C#Cc1ccc(O)nn1 + O[N+](=O)[O-] → C#Cc1cc([N+](=O)[O-])c(O)nn1 + O: -22.4

Answer:
1